Input.
## Crystal structures (calculated, machine-learned potential, ±0.05 eV/atom)

### Ca2Al4H14Si8O31
Space group P1 (No. 1), 59 atoms in the conventional cell
Cell: a = 8.721 Å, b = 8.949 Å, c = 9.660 Å, α = 84.39 °, β = 79.45 °, γ = 89.93 °
Ca ×1 at 0.9140 0.8406 0.2233; neighbours 7 O at 2.25–3.10 Å
Ca ×1 at 0.8590 0.1714 0.8646; neighbours 5 O at 2.19–2.76 Å
Al ×1 at 0.6828 0.4941 0.0760; neighbours 4 O at 1.71–1.81 Å
Al ×1 at 0.6774 0.7769 0.5153; neighbours 4 O at 1.76–1.83 Å
Al ×1 at 0.3952 0.5730 0.8936; neighbours 5 O at 1.77–2.05 Å
Al ×1 at 0.2427 0.3745 0.4749; neighbours 3 O at 1.70–1.86 Å
Si ×1 at 0.9983 0.2404 0.4868; neighbours 3 O at 1.57–1.76 Å
Si ×1 at 0.1595 0.6140 0.6907; neighbours 4 O at 1.57–1.74 Å, 1 Si at 2.58 Å
Si ×1 at 0.4012 0.1040 0.6308; neighbours 1 H at 1.45 Å, 3 O at 1.58–1.71 Å
Si ×1 at 0.4471 0.3080 0.8661; neighbours 1 H at 1.49 Å, 3 O at 1.61 Å
Si ×1 at 0.3638 0.6065 0.1951; neighbours 1 H at 1.47 Å, 3 O at 1.57–1.64 Å
Si ×1 at 0.4874 0.8407 0.3619; neighbours 4 O at 1.60–1.63 Å
Si ×1 at 0.9145 0.3829 0.1790; neighbours 5 O at 1.63–1.85 Å
Si ×1 at 0.9260 0.7714 0.6342; neighbours 5 O at 1.66–1.81 Å, 1 Si at 2.58 Å
H ×1 at 0.9274 0.9067 0.9529; neighbours 1 O at 0.97 Å
H ×1 at 0.8842 0.5355 0.8080; neighbours 1 O at 1.01 Å
H ×1 at 0.7829 0.3459 0.4136; neighbours 1 O at 0.97 Å
H ×1 at 0.4257 0.1838 0.4063; neighbours 1 O at 0.98 Å
H ×1 at 0.2334 0.6518 0.1233; neighbours 1 Si at 1.47 Å
H ×1 at 0.5475 0.0277 0.5907; neighbours 1 Si at 1.45 Å
H ×1 at 0.5466 0.2110 0.9465; neighbours 1 Si at 1.49 Å
H ×1 at 0.3140 0.8393 0.8284; neighbours 1 O at 0.98 Å
H ×1 at 0.1661 0.3283 0.0808; neighbours 1 O at 1.02 Å
H ×1 at 0.2327 0.9177 0.6048; neighbours 1 O at 0.98 Å
H ×1 at 0.2836 0.9935 0.3408; neighbours 1 O at 0.97 Å
H ×1 at 0.6374 0.7692 0.7800; neighbours 1 O at 1.01 Å
H ×1 at 0.0372 0.9618 0.7061; neighbours 1 O at 0.97 Å
H ×1 at 0.0933 0.1313 0.2367; neighbours 1 O at 1.00 Å
O ×1 at 0.3916 0.2004 0.7600; neighbours 2 Si at 1.58–1.61 Å
O ×1 at 0.8926 0.3444 0.3725; neighbours 1 H at 0.97 Å, 2 Si at 1.76–1.84 Å
O ×1 at 0.9567 0.6076 0.7384; neighbours 1 H at 1.01 Å, 2 Si at 1.74 Å
O ×1 at 0.8822 0.7507 0.4769; neighbours 1 Si at 1.66 Å, 1 Al at 1.78 Å, 1 Ca at 2.47 Å
O ×1 at 0.9347 0.5743 0.1729; neighbours 1 O at 1.50 Å, 1 Si at 1.72 Å, 1 Ca at 2.48 Å
O ×1 at 0.4932 0.5409 0.0714; neighbours 1 Si at 1.64 Å, 2 Al at 1.71–2.05 Å
O ×1 at 0.6714 0.8865 0.3458; neighbours 1 Si at 1.63 Å, 1 Al at 1.83 Å, 1 Ca at 2.29 Å
O ×1 at 0.7268 0.3541 0.1987; neighbours 1 Si at 1.63 Å, 1 Al at 1.73 Å
O ×1 at 0.9325 0.9195 0.7238; neighbours 1 H at 0.97 Å, 1 Si at 1.66 Å, 1 Ca at 2.76 Å
O ×1 at 0.9380 0.3725 0.9864; neighbours 1 O at 1.51 Å, 1 Si at 1.85 Å, 1 Ca at 2.41 Å
O ×1 at 0.7987 0.4232 0.9232; neighbours 1 O at 1.51 Å, 1 Al at 1.80 Å, 1 Ca at 2.41 Å
O ×1 at 0.7155 0.7688 0.6885; neighbours 1 H at 1.01 Å, 1 Al at 1.76 Å, 1 Si at 1.81 Å
O ×1 at 0.4010 0.2374 0.4913; neighbours 1 H at 0.98 Å, 1 Si at 1.71 Å, 1 Al at 1.86 Å
O ×1 at 0.5370 0.4617 0.7934; neighbours 1 Si at 1.62 Å, 1 Al at 1.79 Å
O ×1 at 0.9214 0.9834 0.0175; neighbours 1 H at 0.97 Å, 2 Ca at 2.25 Å
O ×1 at 0.3156 0.4832 0.3229; neighbours 1 Si at 1.57 Å, 1 Al at 1.70 Å
O ×1 at 0.4801 0.7371 0.5118; neighbours 1 Si at 1.63 Å, 1 Al at 1.76 Å
O ×1 at 0.3869 0.9948 0.3657; neighbours 1 H at 0.97 Å, 1 Si at 1.63 Å
O ×1 at 0.4897 0.7564 0.8953; neighbours 1 O at 1.46 Å, 1 Al at 1.84 Å
O ×1 at 0.4051 0.8876 0.8513; neighbours 1 H at 0.98 Å, 1 O at 1.46 Å

To do.
How many lines before this contain "the"?

Result.
1